April 2007 Archives by date
Starting: Sun Apr 1 05:15:51 MDT 2007
Ending: Mon Apr 30 18:41:00 MDT 2007
Messages: 398
- [CAUT] New Soundboard Type
- [CAUT] New Soundboard Type
Susan Kline
- [CAUT] New Soundboard Type
- [CAUT] Experiment success!
Paul T Williams
- [CAUT] Experiment success!
Porritt, David
- [CAUT] Grand moving/small elevator
Jim Busby
- [CAUT] Grand moving/small elevator
Conrad Hoffsommer
- [CAUT] Grand moving/small elevator
ed440 at mindspring.com
- [CAUT] Grand moving/small elevator
Jim Busby
- [CAUT] Grand moving/small elevator
Conrad Hoffsommer
- [CAUT] Grand moving/small elevator
Jim Busby
- [CAUT] Grand moving/small elevator
Wolfley, Eric (wolfleel)
- [CAUT] Grand moving/small elevator
Jim Busby
- [CAUT] Grand moving/small elevator
Greg Newell
- [CAUT] Grand moving/small elevator
Wolfley, Eric (wolfleel)
- [CAUT] Elevator question resolved
Jim Busby
- [CAUT] New Soundboard Type
Geoffrey Pollard
- [CAUT] Experiment success!
Jeff Tanner
- [CAUT] Experiment success!
Paul T Williams
- [CAUT] Experiment success!
Willem Blees
- [CAUT] Experiment success!
ed440 at mindspring.com
- [CAUT] Experiment success!
Jeff Tanner
- [CAUT] Experiment success!
Paul T Williams
- [CAUT] Experiment success!
David Porritt
- [CAUT] Grand moving/small elevator
Chris Solliday
- [CAUT] Reverse Torque tuning pins & reverse crown
David Skolnik
- [CAUT] Reverse Torque tuning pins & reverse crown
Don Mannino
- [CAUT] Reverse Torque tuning pins & reverse crown
Don Mannino
- [CAUT] used 6'8" grand truck available
Richard Adkins
- [CAUT] Yamaha CF value
- [CAUT] Reverse Torque tuning pins & reverse crown
David Skolnik
- [CAUT] Yamaha CF value
Keith Kopp
- [CAUT] Yamaha CF value
A440A at aol.com
- [CAUT] Yamaha CF value
r.blake baumstark
- [CAUT] Yamaha CF value
r.blake baumstark
- [CAUT] Yamaha CF value
Wigent, Donald E
- [CAUT] Yamaha CF value
Willem Blees
- [CAUT] used 6'8" grand truck available
Willem Blees
- [CAUT] Yamaha CF value
Ward & Probst, Inc
- [CAUT] Yamaha CF value
Ken Zahringer
- [CAUT] Yamaha CF value
Fred Sturm
- [CAUT] Experiment success!
Paul Chick (Earthlink)
- [CAUT] Experiment success!
Ron Nossaman
- [CAUT] Experiment Success
Richard Adkins
- [CAUT] Experiment Success
Annie Grieshop
- [CAUT] Fwd: Fwd: Bad Day at the Office
Willem Blees
- [CAUT] Experiment Success - second thought
Annie Grieshop
- [CAUT] Experiment Success
Paul T Williams
- [CAUT] Experiment Success
Annie Grieshop
- [CAUT] Experiment Success
Joe And Penny Goss
- [CAUT] Experiment Success
Conrad Hoffsommer
- [CAUT] Fwd: Fwd: Bad Day at the Office
Aaron Bousel
- [CAUT] Experiment Success
hubert liverman
- [CAUT] Experiment Success
Jon Page
- [CAUT] Experiment Success
Andrew Anderson
- [CAUT] Experiment success!
Paul T Williams
- [CAUT] Experiment success!
Ron Nossaman
- [CAUT] Errata
Ron Nossaman
- [CAUT] Errata
Jim Busby
- [CAUT] Errata
Jim Busby
- [CAUT] Experiment Success - second thought
ed440 at mindspring.com
- [CAUT] broadwood's best
David Ilvedson
- [CAUT] broadwood's best
Jon Page
- [CAUT] broadwood's best
Paul T Williams
- [CAUT] Experiment Success - second thought
ed440 at mindspring.com
- [CAUT] restrung D
Willem Blees
- [CAUT] restrung D
Keith Roberts
- [CAUT] Yamaha CF value
Ken Zahringer
- [CAUT] Legs
Wolfley, Eric (wolfleel)
- [CAUT] Hamburg leg
Christopher Purdy
- [CAUT] Hamburg leg
Wolfley, Eric (wolfleel)
- [CAUT] Legs
Jon Page
- [CAUT] restrung D
John Minor
- [CAUT] restrung D
John Ross
- [CAUT] restrung D
John Ross
- [CAUT] restrung D
Willem Blees
- [CAUT] restrung D
Alan McCoy
- [CAUT] Legs
Ken Zahringer
- [CAUT] restrung D
John Minor
- [CAUT] Legs
Jurgen Goering
- [CAUT] rubbing out lacquer finish [towels]
Dtalcott at cs.com
- [CAUT] rubbing out lacquer finish [towels]
Jon Page
- [CAUT] broadwood
David Ilvedson
- [CAUT] broadwood
David Ilvedson
- [CAUT] restrung D
Willem Blees
- [CAUT] restrung D
Willem Blees
- [CAUT] broadwood
Jon Page
- [CAUT] Legs
Wolfley, Eric (wolfleel)
- [CAUT] Yamaha CF value
Fred Sturm
- [CAUT] Yamaha keybeds
Lance Lafargue
- [CAUT] speaking of eBay...
Jim Harvey
- [CAUT] restrung D
Daniel Gurnee
- [CAUT] speaking of eBay...
Jon Page
- [CAUT] Rawson key leveling strips (was speaking of eBay...)
McNeilTom at aol.com
- [CAUT] speaking of eBay...
McNeilTom at aol.com
- [CAUT] Rawson key leveling strips (was speaking of eBay...)
Dave Davis
- [CAUT] Rawson key leveling strips (was speaking of eBay...)
Ron Nossaman
- [CAUT] Rawson key leveling strips (was speaking of eBay...)
Jon Page
- [CAUT] Legs
Douglas Wood
- [CAUT] Bösendorfer Imperial for sale
Douglas Wood
- [CAUT] speaking of eBay...
Tim Coates
- [CAUT] Legs
marcel carey
- [CAUT] Fwd: [Experts] Glenn Gould pino adjustment
Willem Blees
- [CAUT] Fwd: [Experts] Glenn Gould pino adjustment
marcel carey
- [CAUT] FW: broadwood
John Dutton
- [CAUT] Rawson key leveling strips (was speaking of eBay...)
McNeilTom at aol.com
- [CAUT] Fwd: [Experts] Glenn Gould pino adjustment
Ted Sambell
- [CAUT] Fwd: [Experts] Glenn Gould pino adjustment
David Skolnik
- [CAUT] FW: [Experts] erard action ratio and keydip
Ken Zahringer
- [CAUT] Fwd: [Experts] Glenn Gould pino adjustment
Cy Shuster
- [CAUT] Rawson key leveling strips
Richard Adkins
- [CAUT] Rawson key leveling strips
Willem Blees
- [CAUT] restrung D
Willem Blees
- [CAUT] Legs
Wolfley, Eric (wolfleel)
- [CAUT] Rawson key leveling strips
McNeilTom at aol.com
- [CAUT] Rawson key leveling strips
McNeilTom at aol.com
- [CAUT] Restrung D
John Minor
- [CAUT] Fwd: [Experts] Glenn Gould pino adjustment
Susan Kline
- [CAUT] restrung D
Daniel Gurnee
- [CAUT] FW: [Experts] erard action ratio and keydip
Jon Page
- [CAUT] restrung D
Alan McCoy
- [CAUT] Fwd: [Experts] Glenn Gould pino adjustment
Fred Sturm
- [CAUT] Rawson key leveling strips
Jurgen Goering
- [CAUT] Fwd: [Experts] Glenn Gould pino adjustment
Bdshull at aol.com
- [CAUT] Rawson key leveling strips
Willem Blees
- [CAUT] restrung D
Daniel Gurnee
- [CAUT] Treating Old Hammers
Becker, Lawrence (beckerlr)
- [CAUT] Temperaments (was Re: FW: broadwood)
Fred Sturm
- [CAUT] Kansas City; was Rawson key leveling strips
Jurgen Goering
- [CAUT] Kansas City; was Rawson key leveling strips
Dave Davis
- [CAUT] Kansas City; was Rawson key leveling strips
Jurgen Goering
- [CAUT] Kansas City; was Rawson key leveling strips
Jim Busby
- [CAUT] Kansas City; was Rawson key leveling strips
Rick Florence
- [CAUT] Big piano "oops" story!
Rob Goodale
- [CAUT] Kansas City; was Rawson key leveling strips
Jim Harvey
- [CAUT] Kansas City; was Rawson key leveling strips
Jurgen Goering
- [CAUT] Kansas City; was Rawson key leveling strips
Willem Blees
- [CAUT] Treating Old Hammers
Annie Grieshop
- [CAUT] Key Leveling Tabs
rpsvt at juno.com
- [CAUT] Big piano "oops" story!
Michael Jorgensen
- [CAUT] Key Leveling Tabs
Jon Page
- [CAUT] Ecsaine as key bushing material
Jon Page
- [CAUT] Ecsaine as key bushing material
McNeilTom at aol.com
- [CAUT] Ecsaine as key bushing material
McNeilTom at aol.com
- [CAUT] Kansas City; was Rawson key leveling strips
Jeannie Grassi
- [CAUT] Ecsaine as key bushing material
Willem Blees
- [CAUT] Ecsaine as key bushing material
Christopher Purdy
- [CAUT] Ecsaine as key bushing material
Fred Sturm
- [CAUT] Fw: Erard settings
ed440 at mindspring.com
- [CAUT] Blue Man Group Piano
Ken Zahringer
- [CAUT] More on Single String Beats
- [CAUT] More on Single String Beats
Willem Blees
- [CAUT] Pearls before breakfast
Tim Coates
- [CAUT] More on Single String Beats
Daniel Gurnee
- [CAUT] More on Single String Beats
David Skolnik
- [CAUT] Pearls before breakfast
Don Mannino
- [CAUT] More on Single String Beats
- [CAUT] More on Single String Beats
- [CAUT] More on Single String Beats
Michael Jorgensen
- [CAUT] More on Single String Beats
Willem Blees
- [CAUT] More on Single String Beats
Fred Sturm
- [CAUT] More on Single String Beats
Willem Blees
- [CAUT] More on Single String Beats
Porritt, David
- [CAUT] More on Single String Beats
- [CAUT] More on Single String Beats
Fred Sturm
- [CAUT] restrung D
Alan McCoy
- [CAUT] restrung D
Keith Roberts
- [CAUT] restrung D
Ron Nossaman
- [CAUT] restrung D
- [CAUT] restrung D
Fred Sturm
- [CAUT] More on Single String Beats
Ken Zahringer
- [CAUT] restrung D
Alan McCoy
- [CAUT] More on Single String Beats
Ron Nossaman
- [CAUT] restrung D
Fred Sturm
- [CAUT] restrung D
Ron Nossaman
- [CAUT] More on Single String Beats
Willem Blees
- [CAUT] More on Single String Beats
Andrew Anderson
- [CAUT] restrung D
Andrew Anderson
- [CAUT] More on Single String Beats
Jeff Tanner
- [CAUT] restrung D
Fred Sturm
- [CAUT] restrung D
- [CAUT] restrung D
Ron Nossaman
- [CAUT] restrung D
Fred Sturm
- [CAUT] restrung D
- [CAUT] restrung D
- [CAUT] restrung D
- [CAUT] restrung D
- [CAUT] restrung D
John Delacour
- [CAUT] restrung D
Fred Sturm
- [CAUT] restrung D
David Porritt
- [CAUT] restrung D
Ron Overs
- [CAUT] restrung D
Ron Nossaman
- [CAUT] restrung D
Daniel Gurnee
- [CAUT] restrung D
Daniel Gurnee
- [CAUT] More on Single String Beats
Otto Keyes
- [CAUT] Friction (was restrung D)
John Delacour
- [CAUT] Friction (was restrung D)
Porritt, David
- [CAUT] Friction (was restrung D)
Ron Overs
- [CAUT] Friction (was restrung D)
Steve Fujan
- [CAUT] Friction (was restrung D)
Ken Zahringer
- [CAUT] Friction (was restrung D)
Porritt, David
- [CAUT] Friction (was restrung D)
Ken Zahringer
- [CAUT] Friction (was restrung D)
- [CAUT] Friction (was restrung D)
- [CAUT] Friction (was restrung D)
Ron Nossaman
- [CAUT] Hardness of termination vs string breakage (was Re: restrung D)
Fred Sturm
- [CAUT] Friction (was restrung D)
Steve Fujan
- [CAUT] Friction (was restrung D)
Jeff Tanner
- [CAUT] Hardness of termination vs string breakage (was Re: restrung D)
- [CAUT] restrung D / Ron O
Pasted in at this point: simulation data
# Electron affinities of radicals, computed (isolated molecules, 298.15 K, from a machine-learned potential, ±1.8 kJ/mol)

radical: anion | electron affinity (kJ/mol)
[O]CCC1CN1: [O-]CCC1CN1 | 220
OCCC1C[N]1: OCCC1C[N-]1 | 147
The page goes on here.
- [CAUT] Hardness of termination vs string breakage (was Re: restrung D)
Fred Sturm
- [CAUT] Hardness of termination vs string breakage (was Re: restrung D)
Ron Nossaman
- [CAUT] Hardness of termination vs string breakage (was Re: restrung D)
Keith Roberts
- [CAUT] Ballistic Nylon Cover
Greg Newell
- [CAUT] Hardness of termination vs string breakage (was Re: restrung D)
- [CAUT] Ballistic Nylon Cover
Ken Zahringer
- [CAUT] Hardness of termination vs string breakage (was Re: restrung D)
David Love
- [CAUT] Hardness of termination vs string breakage (was Re: restrung D)
Keith Roberts
- [CAUT] Hardness of termination vs string breakage (was Re: restrung D)
Keith Roberts
- [CAUT] Hardness of termination vs string breakage (was Re: restrung D)
- [CAUT] Hardness of termination vs string breakage (was Re: restrung D)
Ron Nossaman
- [CAUT] restrung D
Jim Busby
- [CAUT] More on Single String Beats - PNWC
Jim Busby
- [CAUT] Hardness of termination vs string breakage (was Re: restrung D)
Willem Blees
- [CAUT] Friction (was restrung D)
John Delacour
- [CAUT] Hardness of termination vs string breakage (was Re: restrung D)
Keith Roberts
- [CAUT] More on Single String Beats - PNWC
Ron Nossaman
- [CAUT] restrung D
John Delacour
- [CAUT] restrung D/ Vaseline - Yikes!
Jim Busby
- [CAUT] Hardness of termination vs string breakage (was Re: restrung D)
Fred Sturm
- [CAUT] Hardness of termination vs string breakage (was Re: restrung D)
Fred Sturm
- [CAUT] Hardness of termination vs string breakage (was Re: restrung D)
Ron Nossaman
- [CAUT] Hardness of termination vs string breakage (was Re: restrung D)
Ron Nossaman
- [CAUT] seiler pedal
David Ilvedson
- [CAUT] Hardness of termination vs string breakage (was Re: restrung D)
- [CAUT] Coefficients of Friction
John Delacour
- [CAUT] seiler pedal
Porritt, David
- [CAUT] seiler pedal
Joe And Penny Goss
- [CAUT] Remove my name from mailing list
Emmett96 at aol.com
- [CAUT] remove my name
Emmett96 at aol.com
- [CAUT] remove my name
Emmett96 at aol.com
- [CAUT] Remove my name from mailing list
Andy Rudoff
- [CAUT] Remove my name from mailing list
Jon Page
- [CAUT] seiler pedal
Daniel Gurnee
- [CAUT] Hardness of termination vs string breakage (was Re: restrung D)
Jeff Tanner
- [CAUT] Hardness of termination vs string breakage (was Re: restrung D)
Fred Sturm
- [CAUT] Hardness of termination vs string breakage (was Re: restrung D)
Fred Sturm
- [CAUT] Hardness of termination vs string breakage (was Re: restrung D)
Fred Sturm
- [CAUT] Hardness of termination vs string breakage (was Re: restrung D)
Jeff Tanner
- [CAUT] FW: CAUT position posting
Scott E. Thile
- [CAUT] Hardness of termination vs string breakage (was Re: restrung D)
Ted Sambell
- [CAUT] Fortepiano key noise
- [CAUT] Hardness of termination vs string breakage (was Re: restrung D)
- [CAUT] Fortepiano key noise
Dave Doremus
- [CAUT] Fortepiano key noise
ed440 at mindspring.com
- [CAUT] Virginia
- [CAUT] Virginia
Paul T Williams
- [CAUT] Hardness of termination vs string breakage (was Re: restrung D)
Alan McCoy
Roger Wheelock
- [CAUT] Hardness of termination vs string breakage (was Re: restrung D)
Jim Busby
- [CAUT] Hardness of termination vs string breakage (was Re: restrung D)
Ted Sambell
- [CAUT] key tops
rwest1 at unl.edu
- [CAUT] key tops
Jon Page
- [CAUT] Hardness of termination vs string breakage (was Re: restrung D)
Jim Busby
- [CAUT] Hardness of termination vs string breakage (was Re: restrung D)
- [CAUT] Hardness of termination vs string breakage (was Re: restrung D)
- [CAUT] Hardness of termination vs string breakage (was Re: restrung D)
Alan McCoy
- [CAUT] Hardness of termination vs string breakage (was Re: restrung D)
Ted Sambell
- [CAUT] Hardness of termination vs string breakage (was Re: restrung D)
- [CAUT] Hardness of termination vs string breakage (was Re: restrung D)
- [CAUT] Hardness of termination vs string breakage (was Re: restrung D)
Jim Busby
- [CAUT] key tops
Chris Solliday
- [CAUT] Pramberger pianos?
Loren buntemeyer
- [CAUT] Pramberger pianos?
Loren Miller
- [CAUT] Hardness of termination vs string breakage (was Re: restrung D)
- [CAUT] Hardness of termination vs string breakage (was Re: restrung D)
Fred Sturm
- [CAUT] Pramberger pianos?
Andrew Anderson
- [CAUT] Hardness of termination vs string breakage (was Re: restrung D)
Alan McCoy
- [CAUT] Hardness of termination vs string breakage (was Re: restrung D)
Ted Sambell
- [CAUT] Pramberger pianos?
Jeff Tanner
- [CAUT] Through the Grapevine
Benjamin Treuhaft
- [CAUT] Through the Grapevine
- [CAUT] Through the Grapevine
Annie Grieshop
- [CAUT] Through the Grapevine
Jeff Tanner
- [CAUT] Pramberger pianos?
Jeff Tanner
- [CAUT] Pramberger pianos?
Andrew Anderson
- [CAUT] Through the Grapevine
Willem Blees
- [CAUT] Pramberger pianos?
Jeff Tanner
- [CAUT] Through the Grapevine
Chris Solliday
- [CAUT] Through the Grapevine
Willem Blees
- [CAUT] Dickson temp/RH data loggers...
Alan Crane
- [CAUT] McMorrow : was Hardness of termination...
- [CAUT] Dickson temp/RH data loggers...
David Ilvedson
- [CAUT] Hardness of termination vs string breakage (was Re: restrung D)
Fred Sturm
- [CAUT] Hardness of termination vs string breakage (was Re: restrung D)
Dave Davis
- [CAUT] Announcing Another Wapin Piano Bridge Installation Seminar
Tim Geinert
- [CAUT] Dickson temp/RH data loggers...
Porritt, David
- [CAUT] Getting the plate out
Phil Bondi
- [CAUT] (no subject)
Steven Sandstrom
- [CAUT] (no subject)
Porritt, David
- [CAUT] Getting the plate out
Willem Blees
- [CAUT] (no subject)
Willem Blees
- [CAUT] (no subject)
Conrad Hoffsommer
- [CAUT] Getting the plate out
dltassinpiano at juno.com
- [CAUT] (no subject)
Jeff Tanner
- [CAUT] Dickson temp/RH data loggers...
Hans E Sander
- [CAUT] Getting the plate out
Keith Roberts
- [CAUT] Getting the plate out
Keith Roberts
- [CAUT] Wire Stretch, was Hardness of termination vs string breakage
Jeff Tanner
- [CAUT] More on the pitch change theme
- [CAUT] Wire Stretch
Ron Nossaman
- [CAUT] Wire Stretch, was Hardness of termination vs string breakage
Fred Sturm
- [CAUT] Getting the plate out
Greg Newell
- [CAUT] Getting the plate out
David Love
- [CAUT] Getting the plate out
Carl Root
- [CAUT] Getting the plate out
Scott E. Thile
- [CAUT] Getting the plate out
Greg Newell
- [CAUT] Getting the plate out
Jeff Tanner
- [CAUT] Wire Stretch, was Hardness of termination vs string breakage
Jeff Tanner
- [CAUT] Getting the plate out
McNeilTom at aol.com
- [CAUT] Getting the plate out
Greg Newell
- [CAUT] Getting the plate out
Greg Newell
- [CAUT] Getting the plate out
Ron Nossaman
- [CAUT] Wire Stretch
John Delacour
- [CAUT] Wire Stretch, was Hardness of termination vs string breakage
Fred Sturm
- [CAUT] Wire Stretch
John Ross
- [CAUT] Wire Stretch
Bob Hohf
- [CAUT] Wire Stretch
- [CAUT] Wire Stretch, was Hardness of termination vs string breakage
Jeff Tanner
- [CAUT] Wire Stretch
John Delacour
- [CAUT] Wire Stretch
- [CAUT] Wire Stretch
- [CAUT] Wire Stretch
Bob Hohf
- [CAUT] Wire Stretch
Keith Roberts
- [CAUT] Wire Stretch
- [CAUT] Wire Stretch
Jurgen Goering
- [CAUT] Wire Stretch
Ron Nossaman
- [CAUT] Wire Stretch
Ron Nossaman
- [CAUT] Getting the plate out
McNeilTom at aol.com
- [CAUT] Wire Stretch
(a table of results from elsewhere)
~~~
# Isomers (computed, gas phase, 298.15 K)

## C4H4ClN3O (±0.19 kcal/mol)

isomer             enthalpy above the lowest of these (kcal/mol)
O/N=C/n1cc(Cl)cn1  0.2
O/N=C\n1cc(Cl)cn1  0.0

## C5H11NO2Si (±0.19 kcal/mol)

isomer                  enthalpy above the lowest of these (kcal/mol)
CC(=O)C/C(C[SiH3])=N\O  0.7
CC(=O)C/C(C[SiH3])=N/O  0.0

## C9H10BFO3 (±0.2 kcal/mol)

isomer                          enthalpy above the lowest of these (kcal/mol)
OB(O)[C@@H](O)/C=C\c1ccc(F)cc1  1.2
OB(O)[C@@H](O)/C=C/c1ccc(F)cc1  0.0

## C8H17BN6O3 (±0.3 kcal/mol)

isomer                                      enthalpy above the lowest of these (kcal/mol)
C[C@@](CCN)([C@H](B(O)O)C(N)=O)n1cc(N)nn1   5.4
C[C@@](CCN)([C@@H](B(O)O)C(N)=O)n1cc(N)nn1  0.0

## C11H8N2 (±0.6 kcal/mol)

isomer                    enthalpy above the lowest of these (kcal/mol)
C#CCC(=N)c1ccc(C#N)cc1    56.1
C#Cc1ccc(-c2ccncc2)[nH]1  48.0
C#Cc1ccc2ccc(N)nc2c1      29.7
N#CC/C=C/c1cccc(C#N)c1    26.3
C=Cc1ccc2c(C#N)c[nH]c2c1  16.3
N#Cc1ccc2cccc(N)c2c1      0.0

## C10H14N6O2S2 (±0.9 kcal/mol)

isomer                                        enthalpy above the lowest of these (kcal/mol)
O=S(=O)(N[C@@H]1C[C@H]1CCCc1nn[nH]n1)c1cnsc1  31.6
CSc1cccc(NN)c1S(=O)(=O)Nc1c[nH]c(N)n1         0.0

## C14H22N2O3 (±0.3 kcal/mol)

isomer                                            enthalpy above the lowest of these (kcal/mol)
CC(=O)C[C@@H](C)c1[nH]ccc1N(C)[C@H]1OCC[C@@H]1O   1.7
CC(=O)C[C@@H](C)c1[nH]ccc1N(C)[C@@H]1OCC[C@H]1O   1.4
CC(=O)C[C@@H](C)c1[nH]ccc1N(C)[C@H]1OCC[C@H]1O    0.9
CC(=O)C[C@@H](C)c1[nH]ccc1N(C)[C@@H]1OCC[C@@H]1O  0.0

## C5H8FO2P (±0.4 kcal/mol)

isomer             enthalpy above the lowest of these (kcal/mol)
CP(C)C(=O)C(=O)CF  20.4
CP(C)C(=O)CC(=O)F  0.0

* * *

Bond strengths, calculated (gas phase, 298.15 K, some bonds left out, ±0.02 eV)

**NCc1c[nH]c2cc([N+](=O)[O-])ccc12**

bond: radicals formed, bond dissociation enthalpy (eV)
C-H: NCc1[c][nH]c2cc([N+](=O)[O-])ccc12 + hydrogen atom ([H]), 5.177
C-H: NCc1c[nH]c2[c]c([N+](=O)[O-])ccc12 + hydrogen atom ([H]), 5.037
C-H: NCc1c[nH]c2cc([N+](=O)[O-])[c]cc12 + hydrogen atom ([H]), 5.008
C-H: NCc1c[nH]c2cc([N+](=O)[O-])c[c]c12 + hydrogen atom ([H]), 4.933
C-C: [CH2]N + O=[N+]([O-])c1ccc2[c]c[nH]c2c1, 4.481
N-H: [NH]Cc1c[nH]c2cc([N+](=O)[O-])ccc12 + hydrogen atom ([H]), 4.379
N-H: NCC1=C[N]c2cc([N+](=O)[O-])ccc21 + hydrogen atom ([H]), 4.024
C-H: N[CH]c1c[nH]c2cc([N+](=O)[O-])ccc12 + hydrogen atom ([H]), 3.566
C-N: NCc1c[nH]c2c[c]ccc12 + O=[N+][O-], 3.283
C-N: amino radical ([NH2]) + [CH2]c1c[nH]c2cc([N+](=O)[O-])ccc12, 3.191

**NCc1ccc2c(Br)c[nH]c2c1**

C-H: NCc1c[c]c2c(Br)c[nH]c2c1 + hydrogen atom ([H]), 4.944
C-H: NCc1[c]c2[nH]cc(Br)c2cc1 + hydrogen atom ([H]), 4.934
C-H: NCc1[c]cc2c(Br)c[nH]c2c1 + hydrogen atom ([H]), 4.903
N-H: [NH]Cc1ccc2c(Br)c[nH]c2c1 + hydrogen atom ([H]), 4.321
C-C: [CH2]N + Brc1c[nH]c2c[c]ccc12, 4.153
N-H: NCc1ccc2c(c1)[N]C=C2Br + hydrogen atom ([H]), 3.856
C-Br: NCc1ccc2[c]c[nH]c2c1 + bromine atom ([Br]), 3.812
C-H: N[CH]c1ccc2c(Br)c[nH]c2c1 + hydrogen atom ([H]), 3.471
C-N: amino radical ([NH2]) + [CH2]c1ccc2c(Br)c[nH]c2c1, 3.151

**NCc1ccc2c(C(=O)O)c[nH]c2c1**

C-H: NCc1ccc2c(C(=O)O)[c][nH]c2c1 + hydrogen atom ([H]), 5.214
C-C: NCc1ccc2[c]c[nH]c2c1 + O=[C]O, 5.070
C-H: NCc1c[c]c2c(C(=O)O)c[nH]c2c1 + hydrogen atom ([H]), 4.973
C-H: NCc1[c]c2[nH]cc(C(=O)O)c2cc1 + hydrogen atom ([H]), 4.940
C-H: NCc1[c]cc2c(C(=O)O)c[nH]c2c1 + hydrogen atom ([H]), 4.893
~~~
(end of the data)
- [CAUT] Wire Stretch
- [CAUT] Getting the plate out
Ron Nossaman
- [CAUT] Wire Stretch
Tim Coates
- [CAUT] Differential chain hoist - with photo 1 (was Getting the plate out)
McNeilTom at aol.com
- [CAUT] Differential chain hoist - with photo 2
McNeilTom at aol.com
- [CAUT] Wire Stretch
John Delacour
- [CAUT] Wire Stretch
- [CAUT] Wire Stretch
- [CAUT] Wire Stretch
John Delacour
- [CAUT] Wire Stretch
Andrew Anderson
- [CAUT] Wire Stretch
Michael Wathen
- [CAUT] Wire Stretch
Ron Nossaman
- [CAUT] Wire Stretch
- [CAUT] Wire Stretch
- [CAUT] Wire Stretch
Ron Nossaman
- [CAUT] Wire Stretch
- [CAUT] Wire Stretch
Ron Nossaman
- [CAUT] Wire Stretch
- [CAUT] Wire Stretch
- [CAUT] Wire Stretch
Leslie Bartlett
- [CAUT] Wire Stretch
- [CAUT] Wire Stretch
rpsvt at juno.com
- [CAUT] Wire Stretch
John Delacour
- [CAUT] Wire Stretch
John Delacour
- [CAUT] Wire Stretch
Ed Sutton
- [CAUT] Wire Stretch
Ron Nossaman
- [CAUT] Wire Stretch
Leslie Bartlett
- [CAUT] Wire Stretch
Ron Nossaman
- [CAUT] Wire Stretch
- [CAUT] Wire Stretch
- [CAUT] Wire Stretch
Ed Sutton
- [CAUT] Wire Stretch
Keith Roberts
- [CAUT] Wire Stretch
John Delacour
- [CAUT] Wire Stretch
- [CAUT] Wire Stretch
Ron Nossaman
- [CAUT] StrikeWt & HammerWt Spreedsheet
David C. Stanwood
- [CAUT] Wire Stretch
Leslie Bartlett
- [CAUT] Wire Stretch
- [CAUT] Wire Stretch
rpsvt at juno.com
- [CAUT] Differential chain hoist - with photo 2
Greg Newell
- [CAUT] Wire Stretch
- [CAUT] Wire Stretch
Keith Roberts
- [CAUT] Wire Stretch
Keith Roberts
- [CAUT] Differential chain hoist - with photo 1 (was Getting the plate out)
Fred Sturm
- [CAUT] Wire Stretch
- [CAUT] Wire Stretch/ Stainless
Jim Busby
- [CAUT] Wire Stretch
Ron Nossaman
- [CAUT] Wire Stretch/ Stainless
Benjamin Treuhaft
- [CAUT] Wire Stretch/ Stainless
Jim Busby
- [CAUT] Wire Stretch
Jeff Tanner
- [CAUT] Wire Stretch/ Stainless
David Ilvedson
- [CAUT] Wire Stretch/ Stainless
Jim Busby
- [CAUT] Wire Stretch
- [CAUT] Wire Stretch/ Stainless
- [CAUT] Wire Stretch
Fred Sturm
- [CAUT] Wire Stretch
Ron Nossaman
- [CAUT] Wire Stretch
- [CAUT] Wire Stretch/ Stainless
Vincent Earl Mrykalo
Last message date:
Mon Apr 30 18:41:00 MDT 2007
Archived on: Mon Apr 30 18:41:10 MDT 2007
This archive was generated by
Pipermail 0.09 (Mailman edition).
This PTG archive page provided courtesy of
Moy Piano Service, LLC